The Ponds
There are nine meres (lakes) on the Commons:
Queensmere is by far the deepest lake on the Commons and is shrouded on all sides by a variety of mature trees. Created to commemorate the Diamond Jubilee of Queen Victoria, it was excavated on an area of flat marshy grassland, crossed by a stream. In the 1830s, the area acted as the focal point on the Commons for a number of duels until, in 1838, a man was shot dead and duelling was prohibited.
Very little in the way of marginal vegetation exists in Queensmere but a superb stand of yellow water-lilies graces the water in the summer and close by is a sizeable patch of white water-lily. Rich in fish life, the water supports perch and on a warm summer's day huge shoals of yearling fish can sometimes be seen swimming just below the surface. Large tench cruise near the bottom and pike of up to 22lb have been recorded.
Queensmere has, in recent years, been home to a pair of nesting swans who have been successfully breeding. A firm favourite with visitors, the pressures of the area have taken their toll and age and ill-health forced the removal of the swans to a safer location by the Swan Sanctuary.
Click here to find out more about our plans for Restoring Queensmere
Situated close to Wimbledon Village in the centre of Rushmere Green, this is by far the most ancient pond on the Commons, with its origin probably going back to Medieval times.
Known as Rushmore in Tudor times, this pond, which even in severe drought conditions does not dry up, was a convenient and valuable source of rushes for thatching and a place where villagers could keep their domestic ducks. It was a popular amenity pond in the Victorian and Edwardian times, and remains popular today with local residents and visitors alike.
Because of the numerous activities that take place around the pond, plus its acidity, wildlife is fairly limited. Surprisingly however, Rushmere has for several years supported a shoal of Japanese Koi carp, which had been released into the water by a member of the public. The rushes around the pond have been reduced to a few clumps but fortunately, in recent years growth has increased.
A lot of summer visiting birds, such as house-martins and swifts enjoy skimming low over the water snapping up insects and taking full advantage of the wide open spaces surrounding the Rushmere to indulge in their aerial manoeuvres. In winter, flocks of mainly black-headed gulls rest on the water or fly aerobatically around the margins.
Bluegate Gravel Pit
Situated along Wimbledon Parkside on the eastern edge of the Commons, Bluegate is an old gravel pit which is divided into two by a narrow channel.
Being so shallow, Bluegate tends to dry up in hot summers, so it does not play h
ost to many fish. Around the marshy and muddy margins grow a profusion of Marsh Pennywort, soft rush, willow, silver birch and oak. The water is acidic and although a few frogs spawn from time to time, very few tadpoles hatch.
Dragonflies, however, thrive in the conditions here, the main species present include the Common, Ruddy and Black Darters. It is only at Bluegate that migrant species from the Continent such as Yellow-winged and Red-veined Darter have been recorded in later summer.
Common Darter
Hookhamslade Pond
Perhaps the least known of all the ponds, it is nevertheless quite unique because of an extraordinary even that took place here in 1911. In May of that year, a trench was dug and the pond temporarily drained in order to obtain a clear area of heathland on which to lay a great bonfire to celebrate the coronation of King George V.
Hidden in a birch spinney, Hookhamslade lies on the eastern side of the Common, a little way in from Parkside. Although it tends to dry up in hot summers, Hookhamslade still hosts a good range of wildlife. It is the regular haunt of the largest dragonfly, the Emperor. the Black Darter and Migrant Hawker dragonflies and Emerald damselfly can all be found here too. Fish life is absent, but frogs and newts do breed there occasionally.
During summer months, Hookhamslade is often found to be covered in Parrot's Feather, a pond growing weed which we do endeavour to keep under control.
7 Post Pond
Lying further along Parkside towards Tibbett's Corner, 7 Post Pond was created in the 19th century by gravel extraction and was later used for a time as a "water splash" by waggoners needing to expand the wooden wheels of their carts, which would contract during the summer months, and so enabling the wheels to fit the iron rims properly. It is thought that its name comes from the seven posts that were placed through the pond, showing waggoners the best route through.
Although one of the smaller ponds on the Common, 7 Posts is home to a rich and diverse aquatic flora and fauna. You can find stands of bur weed, yellow flag iris and white water lily, along with common spike rush. Other plants to be found are Canadian pondweed, water mint, gipsywort, water forget-me-not, greater spearwort, triffid bur-marigold and a number of rush species.
Lying approximately midway between Tibbet's Corner and the junction of the A3 and Roehampton Lane, Kingsmere is another roadside Mere. This is the largest of the Commons' ponds and is extremely rich in wildlife. Situated just yards from the busy A3, Kingsmere is screened from the highway by a belt of oak, willow and birch trees and the wildlife appears to be tolerant of the noise and pollution.
Following a series of droughts during the 90s when Kingsmere partially dried out, the eastern half of was dredged and deepened with the spoil being used to create a small island in the centre. This has not only enhanced the mere but also provides safer nesting sites for birds. Rushes and reedmace were initially lifted from 7 Post Pond and planted around the perimeter of the island, and nature rapidly took over, colonising the area with grasses, alder, willow scrub and reeds. The island now attracts a variety of birds, including coot, moorhen, mallard and Canada geese, all of which regularly nest.
The northern margins of Kingsmere are very marshy. Rushes and yellow flag iris predominate. Water-lilies are well-established not far from the bank and the invasive introduced water milfoil, also known as Parrot's Feather, is abundant over large areas of the mere.
The shallow, open waters attract a wide range of Odonata species, with the majority of those listed for the Commons breeding here. Particularly common is the Emerald damselfly, with Ruddy and Common Darter, Black-tailed Skimmer, Broad-bodied and Four-spotted Chaser and Emperor dragonflies also abundant. The alderfly is frequently seen laying its raft-like batch of eggs on iris leaves, whilst caddis and slim-bodied water measurer lurk in the rushes. Here too can be found the colourful larvae of the Knot Grass moth feeding on the iris, the blooms of which also attract the long-tongued Large Skipper butterfly in June.
Curling Pond
Of the two purpose-built “curling ponds” originally sited on the Commons, only this one now remains. Sometimes referred to as “Jerry's Pond”, it lies west of the hills and very close to the A3. The game of curling, a kind of Scottish bowls on ice, was played here and on the other pond that was situated close to the Wimbledon Common Golf Club on Camp Road.
Curling Pond is the smallest of the Commons' ponds. It is very shallow and is apt to dry out during all but the wettest of summers. Surrounded by mature trees, mainly birch, falling leaves add to the problem each autumn but, nevertheless, the pond supports the highest population of smooth newts on the Commons. Frogs also spawn there in large numbers, although tadpoles are liable to perish if water levels drop. The pond is also known to have an abundance of water snails.
With the exception of the Black Darter dragonfly and Emerald damselfly, most species of Odanata make an appearance during the summer months. A notable invertebrate, the whirligig beetle, can be seen circling the shallows on the water surface. Its eyes are in two parts, enabling it to see both above and below the water at the same time.
Scio Pond
A few hundred yards west of Kingsmere, and close to Roehampton Lane, lies Scio Pond.
Despite what must be widespread predation by resident fish on dragonfly and damselfly nymphs, both insects are common, with an abundance of Azure and Common Blue damselflies. Broad-bodied and Four-spotted Chasers, Ruddy and Common Darters, all breed there, helped by adequate stands of yellow-flag iris and soft rush growing around the northern perimeter. Scio Pond has been used for dumping unwanted terrapins, which on summer days can be seen enjoying the sunshine.
Ravine Pond
In 1998 the Conservators decided to celebrate the coming millennium by constructing a new pond. This seemed a particularly good idea given the severely drought-ridden years of the early to mid 1990s had adversely affected the wildlife of several ponds. It was decided that the pond should be situated in an already marshy area in the valley now known as the Ravine. The stream forming this valley rises from a spring close to the junction of Gravelly Ride and Windmill Road and flows northwards towards the Queensmere.
This pond, like all others on the Common, has been seriously affected by the recent dry summers and drought conditions. Apart from necessary maintenance the pond has been left to develop naturally and this will take some time, possibly up to 10 years.

**Request**
One line below contains "Nc1cccc2cc(C[O-])[nH]c12". Quote it in full.

**Material**
=====
Calculated electron affinities of radicals (isolated molecules, 298.15 K, machine-learned potential, ±0.02 eV):

| radical | anion | electron affinity (eV) |
| --- | --- | --- |
| [NH]c1cccc2cc(CO)[nH]c12 | [NH-]c1cccc2cc(CO)[nH]c12 | 1.699 |
| Nc1cccc2cc(C[O])[nH]c12 | Nc1cccc2cc(C[O-])[nH]c12 | 2.623 |
| Nc1cccc2c1[N]C(CO)=C2 | Nc1cccc2cc(CO)[n-]c12 | 2.610 |
| [NH]c1cccc2cc(Cl)[nH]c12 | [NH-]c1cccc2cc(Cl)[nH]c12 | 1.791 |
| Nc1cccc2c1[N]C(Cl)=C2 | Nc1cccc2cc(Cl)[n-]c12 | 2.624 |
| [NH]c1cccc2cc(F)[nH]c12 | [NH-]c1cccc2cc(F)[nH]c12 | 1.733 |
| Nc1cccc2c1[N]C(F)=C2 | Nc1cccc2cc(F)[n-]c12 | 2.533 |
=====

**Reply**
| Nc1cccc2cc(C[O])[nH]c12 | Nc1cccc2cc(C[O-])[nH]c12 | 2.623 |